Diane de Anda
Diane de Anda, The Perfect Environment
Next comes calculated results. The text continues afterwards.
'''
## Polymorphs of Na6MgCo2O6 (calculated, ±7 meV/atom)

1) C2, 206.9 Å³ per formula unit, relative energy 78 meV/atom; a = 9.877 Å, b = 8.618 Å, c = 4.870 Å, β = 93.4 °
   Na: 4 to 5 O at 2.23–2.98 Å
   Mg: 4 O at 1.94–1.99 Å
   Co: 3 O at 1.79–1.98 Å
   O: 1 Co at 1.79–1.98 Å, 0 to 1 Mg at 1.94–1.99 Å, 4 to 5 Na at 2.23–2.98 Å

2) P1, 220.1 Å³ per formula unit, relative energy 23 meV/atom; a = 5.609 Å, b = 5.988 Å, c = 7.922 Å, α = 67.9 °, β = 72.5 °, γ = 65.0 °
   Na: 4 to 5 O at 2.23–2.71 Å
   Mg: 4 O at 1.93–2.02 Å
   Co: 3 O at 1.79–1.96 Å
   O: 1 Co at 1.79–1.96 Å, 3 to 5 Na at 2.23–2.71 Å, 0 to 1 Mg at 1.93–2.02 Å

3) P-1, 190.8 Å³ per formula unit, relative energy 50 meV/atom; a = 5.811 Å, b = 5.872 Å, c = 6.177 Å, α = 90.9 °, β = 114.5 °, γ = 94.9 °
   Na: 4 to 6 O at 2.22–2.93 Å
   Mg: 4 O at 2.02–2.06 Å
   Co: 4 O at 1.96–2.01 Å
   O: 1 to 2 Co at 1.96–2.01 Å, 0 to 1 Mg at 2.02–2.06 Å, 4 to 5 Na at 2.22–2.93 Å

4) P1, 209.7 Å³ per formula unit, relative energy 46 meV/atom; a = 4.464 Å, b = 6.531 Å, c = 7.523 Å, α = 100.4 °, β = 94.6 °, γ = 101.7 °
   Na: 4 to 5 O at 2.26–2.94 Å
   Mg: 4 O at 1.96–2.05 Å
   Co: 3 O at 1.77–1.96 Å
   O: 1 Co at 1.77–1.96 Å, 0 to 1 Mg at 1.96–2.05 Å, 4 to 6 Na at 2.26–2.94 Å

5) P-1, 230.1 Å³ per formula unit, relative energy 85 meV/atom; a = 4.299 Å, b = 7.384 Å, c = 8.104 Å, α = 116.5 °, β = 90.8 °, γ = 90.5 °
   Na: 4 O at 2.22–2.83 Å
   Mg: 4 O at 2.00–2.04 Å
   Co: 3 O at 1.80–1.94 Å
   O: 1 Co at 1.80–1.94 Å, 0 to 1 Mg at 2.00–2.04 Å, 3 to 5 Na at 2.22–2.83 Å

6) P1, 187.9 Å³ per formula unit, relative energy 0 meV/atom; a = 5.935 Å, b = 5.997 Å, c = 6.021 Å, α = 118.8 °, β = 90.5 °, γ = 90.6 °
   Na: 4 to 6 O at 2.24–2.94 Å
   Mg: 4 O at 1.96–1.99 Å
   Co: 4 O at 1.95–2.06 Å
   O: 0 to 1 Mg at 1.96–1.99 Å, 1 to 2 Co at 1.95–2.06 Å, 3 to 6 Na at 2.24–2.94 Å


# Mixtures of solids and their lowest-energy products at 0 K (computed, machine-learned potential)

Ce2O3 + CoO = Co + 2 CeO2
Formation energies (kcal/mol): Ce2O3 -433; CoO -56; Co 0; CeO2 -264.
ΔE = 1×(0) + 2×(-264) − 1×(-433) − 1×(-56) = -39 ± 3 kcal/mol

3 PuSe2 + 4 Er = Pu + 4 ErSe + 2 PuSe
Formation energies (kcal/mol): PuSe2 -116.7; Er 0.0; Pu 0.0; ErSe -92.2; PuSe -88.3.
ΔE = 1×(0.0) + 4×(-92.2) + 2×(-88.3) − 3×(-116.7) − 4×(0.0) ≈ -195 ± 11 kcal/mol

Sm2Te3 + 2 Rb = Rb2Te + 2 SmTe
Formation energies (kcal/mol): Sm2Te3 -193.9; Rb 0.0; Rb2Te -81.1; SmTe -87.3.
ΔE = 1×(-81.1) + 2×(-87.3) − 1×(-193.9) − 2×(0.0) ≈ -62 ± 6 kcal/mol

DyI3 + SnI2: no products of lower energy found

---

Ho2S3 + Bi: no products of lower energy found
Tl2Te + 2 Rb -> 2 Tl + Rb2Te   -266 ± 18 kJ/mol
PmBr3 + AsBr3: no products of lower energy found

---

WSe2 + Mo = W + MoSe2   -37 ± 15 kJ/mol
4 Hg2I2 + 3 Nb = 8 Hg + Nb3I8   -226 ± 40 kJ/mol


# Relaxed crystal structure (computed, ±0.05 eV/atom)

### Ho2PtCu
Space group Fm-3m (No. 225), 16 atoms in the conventional cell
Cell: a = 6.855 Å
Ho ×8 at 0.7500 0.7500 0.2500; neighbours 4 Pt at 2.97 Å, 4 Cu at 2.97 Å, 6 Ho at 3.43 Å
Cu ×4 at 0.5000 0.5000 0.5000; neighbours 8 Ho at 2.97 Å
Pt ×4 at 0.0000 0.0000 0.0000; neighbours 8 Ho at 2.97 Å
Volume 80.5 Å³ per formula unit, formation energy -0.770 eV/atom
Same arrangement of atoms: Ca2HgBi, MgCe2Pb, Ba2PdAg, LiYb2Pd


# Relaxed crystal structures (±0.05 eV per atom)

Rb3Ho
Space group Fm-3m (No. 225), 16 atoms in the conventional cell
Cell: a = 10.477 Å
Rb ×8 at 0.2500 0.2500 0.2500; neighbours 4 Ho at 4.54 Å, 10 Rb at 4.54–5.24 Å
'''
-- end --
They had built a dome over their city for protection, but the caustic wave that washed over it at varying intervals had begun to pit and wear down the outer surface. It was clear that they needed supplies to repair and coat the dome's surface. But getting the supplies to their location had been impossible so far.
It had seemed like the perfect location, warm and moist, with a never ending food supply for the city's residents. Besides, getting in had been easy; there were multiple orifices, some large enough to fly in all the building materials they had needed. But, once inside, they lost all communication with the mother ship, especially with the multitude of gurgling noises around them. They would have to go outside again to send a signal that more supplies were needed to shore up the dome's protective surface, but none of the teams they sent was able to make it out, and some were not even able to make it back to the city. Taking the path they used to enter the orifice didn't work. They had ridden liquid and debris laden streams into the interior, but these same streams washed the reconnaissance teams away from the entrance or caught and suffocated them in a mushy wash filled with boulders. A few had tried the southern route, but it went on endlessly in looping curves so that it was finally abandoned.
At least there was plenty of nutrition, and the perfect temperature and humidity did not require any energy supply to the residents' living spaces. The nutrition engineers suited up each day and exited with their vacuum hoses and containers. They attached the hoses to small purple streams and sucked out the red liquid that fed the population. They had recently sliced pieces off the moist, rubbery surface and used them as patches for a few small pinholes in the dome. The pieces took hold and had even begun to enlarge, giving some hope that they might eventually form a barrier that would safely seal the dome.
Recently, there had been some unusual and worrisome events in the environment beyond the dome. A strange creature, long and thin with a glowing eye, had wandered through the main orifice, explored the geography, and then left. Strange substances polluted the streams, coating the surfaces, making them white and opaque so it was harder for the nutritional engineers to find the smaller streams and clean pieces of surface to remove.
Their data analysts have been trying to decode the sounds that emanate near and are flung from the large orifice. Smaller orifices on either side of the terrain also resonate with these sounds. They have been able to copy the most recent sounds into chains, but have not yet been able to translate them. Here is a compressed sample of the last sounds they have captured, written in their language:
(Translation for the reader: βThe results from the endoscopy show ulcerations in your stomach wall and some hemorrhaging of small blood vessels. We're going to have to try something stronger than the Mylanta you've been using.β)